I love performing. I love the connection with the audience, the rush as I see them lean into the story, the chatter afterwards. It's exhilarating and addictive. I need to be careful though, like any addiction my desire for performance can lead to bad choices. I remind myself that there are times when I should say no to a gig.
(numbers from a calculation from elsewhere)
Relaxed crystal structures (computed, ±5 kJ/mol per atom)

Na3TiF6
Space group P-1 (No. 2), 10 atoms in the conventional cell
Cell: a = 5.641 Å, b = 5.661 Å, c = 5.705 Å, α = 61.44 °, β = 60.43 °, γ = 60.15 °
Na ×2 at 0.2221 0.2249 0.3423; neighbours 6 F at 2.22–2.57 Å
Na ×1 at 0.5000 0.5000 0.5000; neighbours 6 F at 2.25–2.29 Å
Ti ×1 at 0.0000 0.0000 0.0000; neighbours 6 F at 1.92–1.99 Å
F ×2 at 0.3478 0.1176 0.7421; neighbours 1 Ti at 1.99 Å, 3 Na at 2.22–2.43 Å
F ×2 at 0.1071 0.7900 0.7594; neighbours 1 Ti at 1.92 Å, 3 Na at 2.25–2.57 Å
F ×2 at 0.2105 0.6569 0.2526; neighbours 1 Ti at 1.99 Å, 3 Na at 2.22–2.46 Å
Volume 130.8 Å³ per formula unit, formation energy -3165 kJ/mol

---

Li2MnCPO7
Space group Pc (No. 7), 48 atoms in the conventional cell
Cell: a = 9.497 Å, b = 6.199 Å, c = 9.908 Å, β = 118.05 °
Li ×2 at 0.2563 0.2765 0.2659; neighbours 5 O at 1.91–2.29 Å
Li ×2 at 0.2533 0.7208 0.2643; neighbours 5 O at 1.94–2.19 Å
Li ×2 at 0.8022 0.6929 0.2710; neighbours 4 O at 1.91–2.16 Å
Li ×2 at 0.8867 0.9784 0.0436; neighbours 4 O at 1.91–2.10 Å
Mn ×2 at 0.3375 0.0001 0.0769; neighbours 6 O at 1.90–2.34 Å
Mn ×2 at 0.6645 0.5074 0.4332; neighbours 6 O at 1.91–2.24 Å
P ×2 at 0.4139 0.5053 0.0788; neighbours 4 O at 1.53 Å
P ×2 at 0.5785 0.0051 0.4362; neighbours 4 O at 1.51–1.54 Å
C ×2 at 0.0495 0.9716 0.3716; neighbours 3 O at 1.25–1.33 Å
C ×2 at 0.9554 0.4858 0.1051; neighbours 3 O at 1.26–1.33 Å
O ×2 at 0.0654 0.0097 0.0061; neighbours 1 C at 1.27 Å, 1 Li at 1.91 Å, 1 Mn at 2.34 Å
O ×2 at 0.0961 0.4937 0.2115; neighbours 1 C at 1.26 Å, 2 Li at 1.91–1.94 Å
O ×2 at 0.1844 0.9841 0.3612; neighbours 1 C at 1.33 Å, 1 Mn at 1.94 Å, 2 Li at 2.15–2.29 Å
O ×2 at 0.3290 0.3061 0.0978; neighbours 1 P at 1.53 Å, 1 Mn at 1.91 Å, 1 Li at 2.09 Å
O ×2 at 0.3083 0.6954 0.0758; neighbours 1 P at 1.54 Å, 1 Mn at 1.91 Å, 1 Li at 2.17 Å
O ×2 at 0.4145 0.9898 0.2923; neighbours 1 P at 1.54 Å, 1 Mn at 1.90 Å, 2 Li at 2.19–2.26 Å
O ×2 at 0.4275 0.5051 0.4302; neighbours 1 P at 1.54 Å, 2 Li at 2.16–2.19 Å, 1 Mn at 2.24 Å
O ×2 at 0.5477 0.9871 0.0721; neighbours 1 P at 1.51 Å, 1 Mn at 2.02 Å
O ×2 at 0.5814 0.5283 0.2147; neighbours 1 P at 1.53 Å, 1 Mn at 1.93 Å, 1 Li at 2.16 Å
O ×2 at 0.6753 0.2003 0.4316; neighbours 1 P at 1.53 Å, 1 Mn at 1.91 Å, 1 Li at 2.10 Å
O ×2 at 0.6870 0.8171 0.4431; neighbours 1 P at 1.54 Å, 1 Mn at 1.93 Å, 1 Li at 2.10 Å
O ×2 at 0.8351 0.5016 0.1375; neighbours 1 C at 1.33 Å, 1 Mn at 1.91 Å, 1 Li at 1.91 Å
O ×2 at 0.9211 0.9392 0.2527; neighbours 1 C at 1.25 Å, 2 Li at 1.95 Å
O ×2 at 0.9134 0.5345 0.4639; neighbours 1 C at 1.27 Å, 1 Li at 1.96 Å, 1 Mn at 2.24 Å
Volume 128.7 Å³ per formula unit, formation energy -2558 kJ/mol

---

Sr2CaCu4Pr3O12
Space group Amm2 (No. 38), 44 atoms in the conventional cell
Cell: a = 5.344 Å, b = 5.350 Å, c = 19.381 Å
Sr ×2 at 0.0000 0.5000 0.1785; neighbours 9 O at 2.39–2.73 Å
Sr ×2 at 0.5000 0.5000 0.4990; neighbours 8 O at 2.51–2.54 Å
Ca ×2 at 0.0000 0.5000 0.0028; neighbours 8 O at 2.47–2.55 Å
Pr ×2 at 0.5000 0.0000 0.1762; neighbours 9 O at 2.26–2.74 Å
Pr ×2 at 0.5000 0.5000 0.3210; neighbours 9 O at 2.20–2.73 Å
Pr ×2 at 0.0000 0.0000 0.3223; neighbours 9 O at 2.23–2.73 Å
Cu ×2 at 0.0000 0.0000 0.0892; neighbours 5 O at 1.89–2.28 Å
Cu ×2 at 0.5000 0.5000 0.0888; neighbours 5 O at 1.89–2.30 Å
Cu ×2 at 0.5000 0.0000 0.4131; neighbours 5 O at 1.88–2.33 Å
Cu ×2 at 0.0000 0.5000 0.4110; neighbours 5 O at 1.90–2.12 Å
The piece goes on here.
I've written about this before, in conversations about ethics, but it's on my mind again in the wake of Joe Biden's decision to not pursue the Democratic presidential nomination, in part because he and his family have needs greater than that particular public office would allow. Regardless of what you think of his politics, his decision to forgo something he desperately wants because he cannot fully devote himself to it is to be commended.
I have made the mistake of taking gigs I wasn't the best teller for. I have found myself in front of wiggling 2 year olds and thought I don't know what to do here. I've taken gigs that I knew would be emotionally difficult. I'd like to think I have learned something from these experiences, because now I am much more willing to say, "No, thank you, I'm not the right teller for you but so-and-so is." It's hard to do. Every single time a part of me cringes and fears I will never get more work, but when I say no to a gig that I am not suited for I am creating space for those that suit me best as well as behaving with an attitude of abundance.
Think of it this way, no one can be everything to everyone. Chefs specialize. Firemen specialize. Dancers and writers specialize. Professors, garbage men, politicians, librarians, construction workers, teacher, painters... I cannot name a field where there is not some specialization. I think it's hard for storytellers to do this because storytelling is such a basic part of what it is to be human: We all tell stories so those of us who do it professionally should be able to do all of it, right? Wrong. None of us are superb at every aspect of this art.
When we take that bold path of recognizing that we are not suited for a particular gig (whether it's personal circumstances as in Biden's case, training, natural inclination or for other reasons) we create several positive effects.
- We raise the standards of our art by making sure our audiences hear great stories suited for them and those who hire us have a deeper appreciation for the art.
- We build deeper relationships with our fellow tellers, by being generous and giving them the chance to be generous in the future.
- We have an opportunity to increase our skill set. If we know we're not ready now we can learn more and be ready in the future. If you're not comfortable telling to preschoolers take a class and volunteer at the local homeless shelter. They need the stories and you need the practice.
- And, like Biden, sometimes we just need to admit we aren't prepared to devote ourselves fully to what is a very demanding art form. Would you run a marathon without training?
I know this may be hard to imagine but I have found that by turning down gigs for which I am not suited, I get more of the gigs for which I am the best suited. It sounds a little mystical maybe, but there it is.
This #tellinglife requires us to be mindful and honest with ourselves as well as our audiences. And isn't that a basic part of what storytelling is about anyway, authentic joy in the art and connection with the audience? No one would choose this path if they weren't passionate about it, it's too much work, so do the work you are passionate about and help others do it too by giving them the chances you don't need.
I'd love to know about your experiences saying no or about the times when you didn't and maybe should have.
(c)2015 Laura S. Packer
What follows is a table of results that someone left in the article.
~~~
# Crystal structures (computed, from a machine-learned potential, ±3 kJ/mol per atom)

Cd2P3I
Space group C2/c (No. 15), 24 atoms in the conventional cell
Cell: a = 8.225 Å, b = 9.268 Å, c = 7.482 Å, β = 99.67 °
Cd ×8; neighbours 3 P at 2.57–2.63 Å, 2 I at 2.98–3.24 Å
P ×4; neighbours 2 P at 2.20 Å, 2 Cd at 2.57 Å
P ×8; neighbours 2 P at 2.19 Å, 2 Cd at 2.59–2.63 Å
I ×4; neighbours 4 Cd at 2.98–3.24 Å
Volume 140.6 Å³ per formula unit, formation energy -176 kJ/mol

Hf2SiS2O12
Space group Cc (No. 9), 204 atoms in the conventional cell
Cell: a = 15.390 Å, b = 8.887 Å, c = 22.725 Å, β = 90.02 °
Hf ×4; neighbours 6 O at 1.90–2.23 Å
Hf ×4; neighbours 6 O at 1.90–2.24 Å
Hf ×4; neighbours 6 O at 1.96–2.15 Å
Hf ×4; neighbours 6 O at 1.90–2.22 Å
Hf ×4; neighbours 6 O at 1.95–2.15 Å
Hf ×4; neighbours 6 O at 1.96–2.14 Å
Si ×4; neighbours 4 O at 1.60–1.62 Å
Si ×4; neighbours 4 O at 1.60–1.62 Å
Si ×4; neighbours 4 O at 1.61 Å
S ×4; neighbours 4 O at 1.45–1.47 Å
S ×4; neighbours 4 O at 1.45–1.47 Å
S ×4; neighbours 4 O at 1.46 Å
S ×4; neighbours 4 O at 1.45–1.47 Å
S ×4; neighbours 4 O at 1.46 Å
S ×4; neighbours 4 O at 1.45 Å
O ×4; neighbours 1 S at 1.45 Å, 1 Hf at 2.23 Å
O ×4; neighbours 1 S at 1.47 Å, 1 Hf at 2.14 Å
O ×4; neighbours 1 Si at 1.62 Å, 1 Hf at 1.90 Å
O ×4; neighbours 1 S at 1.46 Å, 1 Hf at 2.13 Å
O ×4; neighbours 1 Si at 1.62 Å, 1 Hf at 1.90 Å
O ×4; neighbours 1 S at 1.45 Å, 1 Hf at 2.24 Å
O ×4; neighbours 1 Si at 1.61 Å, 1 Hf at 1.96 Å
O ×4; neighbours 1 S at 1.46 Å, 1 Hf at 2.15 Å
O ×4; neighbours 1 S at 1.47 Å, 1 Hf at 2.12 Å
O ×4; neighbours 1 Si at 1.62 Å, 1 Hf at 1.90 Å
O ×4; neighbours 1 S at 1.45 Å, 1 Hf at 2.22 Å
O ×4; neighbours 1 S at 1.46 Å, 1 Hf at 2.17 Å
O ×4; neighbours 1 S at 1.46 Å, 1 Hf at 2.15 Å
O ×4; neighbours 1 S at 1.47 Å, 1 Hf at 2.14 Å
O ×4; neighbours 1 Si at 1.61 Å, 1 Hf at 1.95 Å
O ×4; neighbours 1 S at 1.47 Å, 1 Hf at 2.14 Å
O ×4; neighbours 1 Si at 1.61 Å, 1 Hf at 1.96 Å
O ×4; neighbours 1 S at 1.46 Å, 1 Hf at 2.13 Å
O ×4; neighbours 1 S at 1.46 Å, 1 Hf at 2.19 Å
O ×4; neighbours 1 Si at 1.62 Å, 1 Hf at 1.91 Å
O ×4; neighbours 1 S at 1.47 Å, 1 Hf at 2.11 Å
O ×4; neighbours 1 Si at 1.62 Å, 1 Hf at 1.90 Å
O ×4; neighbours 1 S at 1.46 Å, 1 Hf at 2.11 Å
O ×4; neighbours 1 S at 1.46 Å, 1 Hf at 2.18 Å
O ×4; neighbours 1 S at 1.46 Å, 1 Hf at 2.11 Å
O ×4; neighbours 1 Si at 1.60 Å, 1 Hf at 1.96 Å
O ×4; neighbours 1 S at 1.47 Å, 1 Hf at 2.09 Å
O ×4; neighbours 1 S at 1.47 Å, 1 Hf at 2.11 Å
O ×4; neighbours 1 S at 1.45 Å, 1 Hf at 2.17 Å
O ×4; neighbours 1 Si at 1.62 Å, 1 Hf at 1.91 Å
O ×4; neighbours 1 Si at 1.60 Å, 1 Hf at 1.96 Å
O ×4; neighbours 1 S at 1.47 Å, 1 Hf at 2.09 Å
O ×4; neighbours 1 S at 1.46 Å, 1 Hf at 2.10 Å
O ×4; neighbours 1 S at 1.47 Å, 1 Hf at 2.09 Å
O ×4; neighbours 1 S at 1.47 Å, 1 Hf at 2.11 Å
O ×4; neighbours 1 Si at 1.60 Å, 1 Hf at 1.96 Å
Volume 259.0 Å³ per formula unit, formation energy -4289 kJ/mol
~~~

I needed to hear this! I have passed up several gigs for some of the reasons you mentioned and I felt guilty. Because of the historical content and dialogue of the historical subject it is very important I have the appropriate audience. Thank you so much for sharing.
ReplyDeleteYou're welcome! I know how hard this is to do, so congratulations on making that difficult choice. hugs!
DeleteYes, I understand this too. I recently turned down a gig for preschoolers because I just wasn't up to speed with them--it's been too long and I needed time to brush up. Also turned down a campfire telling and passed it on to others.
ReplyDeleteKnow exactly what you are speaking to and about. If you are telling is best to finish as best as possible. And to thank everyone. Never admitt to the audience you worries, They hear a good story and are forgiving. Most would never be on stage.
The text is interrupted here by a table of results:
Relaxed crystal structures (calculated, machine-learned potential, ±1.2 kcal/mol per atom)

YFeGe2
Space group P2_1/m (No. 11), 8 atoms in the conventional cell
Cell: a = 4.351 Å, b = 4.126 Å, c = 8.110 Å, β = 103.27 °
Y ×2 at 0.6200 0.2500 0.7094; neighbours 10 Ge at 2.97–3.45 Å, 5 Fe at 3.10–3.55 Å, 6 Y at 3.91–4.35 Å
Fe ×2 at 0.8831 0.2500 0.1121; neighbours 5 Ge at 2.27–2.41 Å, 2 Fe at 3.07 Å, 5 Y at 3.10–3.55 Å
Ge ×2 at 0.9278 0.2500 0.3998; neighbours 1 Fe at 2.30 Å, 2 Ge at 2.61 Å, 6 Y at 3.11–3.45 Å
Ge ×2 at 0.3195 0.2500 0.0037; neighbours 4 Fe at 2.27–2.41 Å, 2 Ge at 2.60 Å, 4 Y at 2.97–3.41 Å
Volume 70.9 Å³ per formula unit, formation energy -53 kcal/mol

Zr2Fe3Ge
Space group P6_3/mmc (No. 194), 12 atoms in the conventional cell
Cell: a = 5.008 Å, c = 8.183 Å
Zr ×4 at 0.3333 0.6667 0.4350; neighbours 9 Fe at 2.93 Å, 3 Ge at 2.94 Å, 4 Zr at 3.03–3.08 Å
Fe ×6 at 0.6563 0.8282 0.7500; neighbours 4 Fe at 2.43–2.58 Å, 2 Ge at 2.53 Å, 6 Zr at 2.93 Å
Ge ×2 at 0.0000 0.0000 0.0000; neighbours 6 Fe at 2.53 Å, 6 Zr at 2.94 Å
Volume 88.9 Å³ per formula unit, formation energy -66 kcal/mol
Same arrangement of atoms: Hf2PdAl3, Zr2V3Ru, Mn2Cu3Ge, Nb2Co3Si

ZrFeGe2
Space group Pbam (No. 55), 48 atoms in the conventional cell
Cell: a = 9.163 Å, b = 10.147 Å, c = 7.914 Å
Zr ×8 at 0.3260 0.5495 0.2453; neighbours 8 Ge at 2.72–2.92 Å, 4 Fe at 3.01–3.12 Å, 5 Zr at 3.34–4.03 Å
Zr ×4 at 0.3342 0.8206 0.0000; neighbours 7 Ge at 2.73–2.92 Å, 6 Fe at 3.07–3.14 Å, 4 Zr at 3.36 Å
Fe ×8 at 0.0878 0.7534 0.2500; neighbours 6 Ge at 2.39–2.54 Å, 1 Fe at 2.69 Å, 5 Zr at 3.01–3.14 Å
Fe ×4 at 0.5000 0.0000 0.2469; neighbours 6 Ge at 2.48–2.51 Å, 2 Fe at 2.69 Å, 4 Zr at 3.03–3.07 Å
Ge ×8 at 0.3378 0.8200 0.3450; neighbours 1 Ge at 2.45 Å, 3 Fe at 2.48–2.52 Å, 3 Zr at 2.73–2.88 Å
Ge ×4 at 0.0399 0.8808 0.0000; neighbours 2 Fe at 2.40 Å, 1 Ge at 2.53 Å, 6 Zr at 2.77–2.87 Å
Ge ×4 at 0.0433 0.8793 0.5000; neighbours 2 Fe at 2.39 Å, 1 Ge at 2.58 Å, 4 Zr at 2.91 Å
Ge ×4 at 0.1260 0.6028 0.0000; neighbours 4 Fe at 2.50–2.52 Å, 5 Zr at 2.72–2.92 Å
Ge ×4 at 0.1222 0.6003 0.5000; neighbours 4 Fe at 2.51–2.54 Å, 2 Zr at 2.80 Å
Volume 61.3 Å³ per formula unit, formation energy -53 kcal/mol

FeH3
Space group C2/m (No. 12), 16 atoms in the conventional cell
Cell: a = 9.302 Å, b = 2.682 Å, c = 4.402 Å, β = 110.91 °
Fe ×2 at 0.5000 0.0000 0.0000; neighbours 10 H at 1.86–2.49 Å, 4 Fe at 2.58 Å
Fe ×2 at 0.5000 0.5000 0.5000; neighbours 8 H at 1.56–1.68 Å, 4 Fe at 2.58 Å
H ×4 at 0.6085 0.0000 0.6669; neighbours 3 Fe at 1.68–2.06 Å
H ×4 at 0.3920 0.5000 0.7160; neighbours 3 Fe at 1.61–1.86 Å
H ×4 at 0.1627 0.0000 0.7708; neighbours 3 Fe at 1.56–2.49 Å
Volume 25.6 Å³ per formula unit, formation energy 26 kcal/mol

Fe3H
Space group C2 (No. 5), 8 atoms in the conventional cell
Cell: a = 7.163 Å, b = 4.152 Å, c = 2.523 Å, β = 90.08 °
Fe ×4 at 0.6719 0.4285 0.8316; neighbours 1 H at 1.69 Å, 8 Fe at 2.47–2.64 Å
Fe ×2 at 0.0000 0.4551 0.5000; neighbours 2 H at 1.68 Å, 8 Fe at 2.47–2.64 Å
H ×2 at 0.5000 0.6879 0.0000; neighbours 4 Fe at 1.68 Å
Volume 37.5 Å³ per formula unit, formation energy 6 kcal/mol

FeH
Space group Fm-3m (No. 225), 8 atoms in the conventional cell
Cell: a = 3.775 Å
Fe ×4 at 0.0000 0.0000 0.5000; neighbours 6 H at 1.89 Å, 12 Fe at 2.67 Å
H ×4 at 0.0000 0.5000 0.5000; neighbours 6 Fe at 1.89 Å
Volume 13.5 Å³ per formula unit, formation energy 3 kcal/mol
Same arrangement of atoms: RuC, HfC, YbTe, DyTe

FeH3
Space group Pm-3m (No. 221), 4 atoms in the conventional cell
-- end --
ReplyDeleteStorytelling is a difficult artform at the best of times. I applaud your dedication. I have said yes to all sorts of things that I should have thought about a little bit more, but something gets me through, perhaps confidence; maybe bonhomie, I don't know, perhaps blagging is a better word!!! Albeit i will never cheat or underestimate my audience, they are the ones who give you the one thing that money can't give you, and that is the magic.